Write out the material below again, unchanged.

+++
# Relaxed crystal structures (computed, from a machine-learned potential, ±0.05 eV per atom)

Tl3H
Space group P1 (No. 1), 8 atoms in the conventional cell
Cell: a = 3.435 Å, b = 7.189 Å, c = 7.672 Å, α = 100.48 °, β = 102.80 °, γ = 90.24 °
Tl ×1 at 0.0151 0.7565 0.5260; neighbours 2 H at 2.35 Å
Tl ×1 at 0.3216 0.3959 0.1435; neighbours 1 H at 2.05 Å
Tl ×1 at 0.3394 0.9140 0.1714; neighbours 1 H at 2.33 Å
Tl ×1 at 0.9871 0.2435 0.4738; neighbours 2 H at 2.32–2.38 Å
Tl ×1 at 0.6799 0.6042 0.8566; neighbours 1 H at 2.05 Å
Tl ×1 at 0.6667 0.0860 0.8284; neighbours 1 H at 2.33 Å
H ×1 at 0.4098 0.6538 0.3160; neighbours 4 Tl at 2.05–2.35 Å
H ×1 at 0.5803 0.3462 0.6843; neighbours 4 Tl at 2.05–2.38 Å
Volume 90.7 Å³ per formula unit, formation energy 1.05 eV per formula unit

---

Y11In6Ge4
Space group I4/mmm (No. 139), 84 atoms in the conventional cell
Cell: a = 11.408 Å, c = 16.159 Å
Y ×16 at 0.2494 0.0000 0.6863; neighbours 3 Ge at 3.04–3.21 Å, 4 In at 3.33–3.40 Å, 10 Y at 3.59–4.54 Å
Y ×16 at 0.3453 0.0000 0.8978; neighbours 3 Ge at 2.97 Å, 4 In at 3.05–3.32 Å, 8 Y at 3.30–4.12 Å
Y ×8 at 0.8306 0.8306 0.5000; neighbours 4 Ge at 2.80–3.35 Å, 3 In at 3.28–3.42 Å, 10 Y at 3.69–4.12 Å
Y ×4 at 0.0000 0.0000 0.8318; neighbours 8 In at 3.32–3.41 Å, 1 Ge at 3.42 Å, 8 Y at 3.69–4.08 Å
In ×16 at 0.2059 0.2059 0.8291; neighbours 2 In at 2.92–3.04 Å, 8 Y at 3.05–3.42 Å
In ×8 at 0.6276 0.6276 0.5000; neighbours 4 In at 2.91–3.04 Å, 7 Y at 3.28–3.41 Å
Ge ×8 at 0.5000 0.1525 0.0000; neighbours 8 Y at 2.80–3.21 Å
Ge ×4 at 0.0000 0.0000 0.6202; neighbours 9 Y at 3.04–3.42 Å
Ge ×4 at 0.5000 0.0000 0.7500; neighbours 8 Y at 2.97–3.04 Å
Volume 525.7 Å³ per formula unit, formation energy -17.21 eV per formula unit

---

Li5FeC4O12
Space group P2_1/c (No. 14), 88 atoms in the conventional cell
Cell: a = 10.799 Å, b = 9.554 Å, c = 8.354 Å, β = 92.12 °
Li ×4 at 0.5555 0.6214 0.0664; neighbours 5 O at 1.96–2.45 Å
Li ×4 at 0.6432 0.1525 0.0289; neighbours 5 O at 1.93–2.29 Å
Li ×4 at 0.6977 0.8989 0.2003; neighbours 6 O at 2.01–2.37 Å
Li ×4 at 0.8153 0.6607 0.0388; neighbours 4 O at 1.87–1.98 Å
Li ×4 at 0.9215 0.0975 0.0821; neighbours 5 O at 1.96–2.46 Å
Fe ×4 at 0.7908 0.3909 0.2104; neighbours 6 O at 1.97–2.10 Å
C ×4 at 0.5276 0.3660 0.2326; neighbours 3 O at 1.26–1.32 Å
C ×4 at 0.7024 0.6279 0.3648; neighbours 3 O at 1.26–1.32 Å
C ×4 at 0.7923 0.1280 0.3706; neighbours 3 O at 1.26–1.30 Å
C ×4 at 0.9881 0.8491 0.2096; neighbours 3 O at 1.24–1.32 Å
O ×4 at 0.4987 0.8048 0.1390; neighbours 1 C at 1.26 Å, 3 Li at 1.96–2.37 Å
O ×4 at 0.5356 0.9670 0.3259; neighbours 1 C at 1.27 Å, 3 Li at 2.01–2.18 Å
O ×4 at 0.6233 0.3228 0.1513; neighbours 1 C at 1.32 Å, 1 Li at 1.94 Å, 1 Fe at 1.97 Å
O ×4 at 0.6988 0.7580 0.3922; neighbours 1 C at 1.26 Å, 3 Li at 1.89–2.45 Å
O ×4 at 0.6895 0.5345 0.4691; neighbours 1 C at 1.26 Å, 2 Li at 1.93–2.03 Å
O ×4 at 0.7208 0.5858 0.2167; neighbours 1 C at 1.32 Å, 2 Li at 1.97–2.17 Å, 1 Fe at 2.01 Å
O ×4 at 0.7810 0.0853 0.2286; neighbours 1 C at 1.26 Å, 3 Li at 1.99–2.29 Å
O ×4 at 0.7842 0.2600 0.4056; neighbours 1 C at 1.30 Å, 2 Li at 2.05–2.46 Å, 1 Fe at 2.06 Å
O ×4 at 0.8134 0.0414 0.4865; neighbours 1 C at 1.29 Å, 1 Li at 1.98 Å, 1 Fe at 2.00 Å
O ×4 at 0.8883 0.8153 0.1425; neighbours 1 C at 1.24 Å, 2 Li at 1.87–2.28 Å
O ×4 at 0.9487 0.4588 0.3389; neighbours 1 C at 1.32 Å, 2 Li at 2.02–2.13 Å, 1 Fe at 2.08 Å
O ×4 at 0.9570 0.2829 0.1737; neighbours 1 C at 1.29 Å, 1 Li at 1.96 Å, 1 Fe at 2.10 Å
+++

# Relaxed crystal structures (computed, from a machine-learned potential, ±0.05 eV per atom)

Tl3H
Space group P1 (No. 1), 8 atoms in the conventional cell
Cell: a = 3.435 Å, b = 7.189 Å, c = 7.672 Å, α = 100.48 °, β = 102.80 °, γ = 90.24 °
Tl ×1 at 0.0151 0.7565 0.5260; neighbours 2 H at 2.35 Å
Tl ×1 at 0.3216 0.3959 0.1435; neighbours 1 H at 2.05 Å
Tl ×1 at 0.3394 0.9140 0.1714; neighbours 1 H at 2.33 Å
Tl ×1 at 0.9871 0.2435 0.4738; neighbours 2 H at 2.32–2.38 Å
Tl ×1 at 0.6799 0.6042 0.8566; neighbours 1 H at 2.05 Å
Tl ×1 at 0.6667 0.0860 0.8284; neighbours 1 H at 2.33 Å
H ×1 at 0.4098 0.6538 0.3160; neighbours 4 Tl at 2.05–2.35 Å
H ×1 at 0.5803 0.3462 0.6843; neighbours 4 Tl at 2.05–2.38 Å
Volume 90.7 Å³ per formula unit, formation energy 1.05 eV per formula unit

---

Y11In6Ge4
Space group I4/mmm (No. 139), 84 atoms in the conventional cell
Cell: a = 11.408 Å, c = 16.159 Å
Y ×16 at 0.2494 0.0000 0.6863; neighbours 3 Ge at 3.04–3.21 Å, 4 In at 3.33–3.40 Å, 10 Y at 3.59–4.54 Å
Y ×16 at 0.3453 0.0000 0.8978; neighbours 3 Ge at 2.97 Å, 4 In at 3.05–3.32 Å, 8 Y at 3.30–4.12 Å
Y ×8 at 0.8306 0.8306 0.5000; neighbours 4 Ge at 2.80–3.35 Å, 3 In at 3.28–3.42 Å, 10 Y at 3.69–4.12 Å
Y ×4 at 0.0000 0.0000 0.8318; neighbours 8 In at 3.32–3.41 Å, 1 Ge at 3.42 Å, 8 Y at 3.69–4.08 Å
In ×16 at 0.2059 0.2059 0.8291; neighbours 2 In at 2.92–3.04 Å, 8 Y at 3.05–3.42 Å
In ×8 at 0.6276 0.6276 0.5000; neighbours 4 In at 2.91–3.04 Å, 7 Y at 3.28–3.41 Å
Ge ×8 at 0.5000 0.1525 0.0000; neighbours 8 Y at 2.80–3.21 Å
Ge ×4 at 0.0000 0.0000 0.6202; neighbours 9 Y at 3.04–3.42 Å
Ge ×4 at 0.5000 0.0000 0.7500; neighbours 8 Y at 2.97–3.04 Å
Volume 525.7 Å³ per formula unit, formation energy -17.21 eV per formula unit

---

Li5FeC4O12
Space group P2_1/c (No. 14), 88 atoms in the conventional cell
Cell: a = 10.799 Å, b = 9.554 Å, c = 8.354 Å, β = 92.12 °
Li ×4 at 0.5555 0.6214 0.0664; neighbours 5 O at 1.96–2.45 Å
Li ×4 at 0.6432 0.1525 0.0289; neighbours 5 O at 1.93–2.29 Å
Li ×4 at 0.6977 0.8989 0.2003; neighbours 6 O at 2.01–2.37 Å
Li ×4 at 0.8153 0.6607 0.0388; neighbours 4 O at 1.87–1.98 Å
Li ×4 at 0.9215 0.0975 0.0821; neighbours 5 O at 1.96–2.46 Å
Fe ×4 at 0.7908 0.3909 0.2104; neighbours 6 O at 1.97–2.10 Å
C ×4 at 0.5276 0.3660 0.2326; neighbours 3 O at 1.26–1.32 Å
C ×4 at 0.7024 0.6279 0.3648; neighbours 3 O at 1.26–1.32 Å
C ×4 at 0.7923 0.1280 0.3706; neighbours 3 O at 1.26–1.30 Å
C ×4 at 0.9881 0.8491 0.2096; neighbours 3 O at 1.24–1.32 Å
O ×4 at 0.4987 0.8048 0.1390; neighbours 1 C at 1.26 Å, 3 Li at 1.96–2.37 Å
O ×4 at 0.5356 0.9670 0.3259; neighbours 1 C at 1.27 Å, 3 Li at 2.01–2.18 Å
O ×4 at 0.6233 0.3228 0.1513; neighbours 1 C at 1.32 Å, 1 Li at 1.94 Å, 1 Fe at 1.97 Å
O ×4 at 0.6988 0.7580 0.3922; neighbours 1 C at 1.26 Å, 3 Li at 1.89–2.45 Å
O ×4 at 0.6895 0.5345 0.4691; neighbours 1 C at 1.26 Å, 2 Li at 1.93–2.03 Å
O ×4 at 0.7208 0.5858 0.2167; neighbours 1 C at 1.32 Å, 2 Li at 1.97–2.17 Å, 1 Fe at 2.01 Å
O ×4 at 0.7810 0.0853 0.2286; neighbours 1 C at 1.26 Å, 3 Li at 1.99–2.29 Å
O ×4 at 0.7842 0.2600 0.4056; neighbours 1 C at 1.30 Å, 2 Li at 2.05–2.46 Å, 1 Fe at 2.06 Å
O ×4 at 0.8134 0.0414 0.4865; neighbours 1 C at 1.29 Å, 1 Li at 1.98 Å, 1 Fe at 2.00 Å
O ×4 at 0.8883 0.8153 0.1425; neighbours 1 C at 1.24 Å, 2 Li at 1.87–2.28 Å
O ×4 at 0.9487 0.4588 0.3389; neighbours 1 C at 1.32 Å, 2 Li at 2.02–2.13 Å, 1 Fe at 2.08 Å
O ×4 at 0.9570 0.2829 0.1737; neighbours 1 C at 1.29 Å, 1 Li at 1.96 Å, 1 Fe at 2.10 Å